== Material ==
Computed isomers (isolated molecules, 298.15 K, from a machine-learned potential, ±0.2 kcal/mol)

**C3H6ClNO2S**

isomer: ΔH relative to the lowest isomer listed (kcal/mol)
- C[S@](=O)/C(CCl)=N\O: 0.0
- C[S@](=O)/C(CCl)=N/O: 0.5

**C11H13NO**

- C=C(CO/C=C\C)c1ccncc1: 0.0
- C=C(CO/C=C/C)c1ccncc1: 0.1

* * *

**Calculated bond dissociation enthalpy by substituent (gas phase, 298.15 K, from a machine-learned potential, ±0.6 kcal/mol)**

substituent    molecule                   product                            bond dissociation enthalpy (kcal/mol)
tert-butyl     CC(C)(C)c1cccnc1Cc1ccccc1  CC(C)(C)c1cc[c]nc1Cc1ccccc1 + [H]  107.1
carboxy        O=C(O)c1cccnc1Cc1ccccc1    O=C(O)c1cc[c]nc1Cc1ccccc1 + [H]    107.2
formyl         O=Cc1cccnc1Cc1ccccc1       O=Cc1cc[c]nc1Cc1ccccc1 + [H]       107.3
hydroxymethyl  OCc1cccnc1Cc1ccccc1        OCc1cc[c]nc1Cc1ccccc1 + [H]        107.3
carbamoyl      NC(=O)c1cccnc1Cc1ccccc1    NC(=O)c1cc[c]nc1Cc1ccccc1 + [H]    107.3
acetyl         CC(=O)c1cccnc1Cc1ccccc1    CC(=O)c1cc[c]nc1Cc1ccccc1 + [H]    107.4
dimethylamino  CN(C)c1cccnc1Cc1ccccc1     CN(C)c1cc[c]nc1Cc1ccccc1 + [H]     107.4
ethynyl        C#Cc1cccnc1Cc1ccccc1       C#Cc1cc[c]nc1Cc1ccccc1 + [H]       107.5
methyl         Cc1cccnc1Cc1ccccc1         Cc1cc[c]nc1Cc1ccccc1 + [H]         107.5
bromo          Brc1cccnc1Cc1ccccc1        Brc1cc[c]nc1Cc1ccccc1 + [H]        107.8
amino          Nc1cccnc1Cc1ccccc1         Nc1cc[c]nc1Cc1ccccc1 + [H]         108.3
methoxy        COc1cccnc1Cc1ccccc1        COc1cc[c]nc1Cc1ccccc1 + [H]        108.6

* * *

## Computed reaction enthalpies from bond strengths (gas phase, 298.15 K, bond dissociation enthalpies in kJ/mol, ±2 kJ/mol)

COP(=O)(OC)OCCC(=O)O + [H][H] -> O + COP(=O)(OC)OCCC=O
Broken: O-C in COP(=O)(OC)OCCC(=O)O 462.2, H-H in [H][H] 435.4
Formed: O-H in O 496.4, C-H in COP(=O)(OC)OCCC=O 376.5
ΔH = 897.6 - 872.9 = 24.7 kJ/mol

COC(=O)c1ccncc1C(F)(F)F + Br -> FC(F)(F)c1cnccc1Br + COC=O
Broken: C-C in COC(=O)c1ccncc1C(F)(F)F 427.3, Br-H in Br 364.7
Formed: C-Br in FC(F)(F)c1cnccc1Br 332.3, C-H in COC=O 415.9
ΔH = 792.0 - 748.2 = 43.8 kJ/mol

== Request ==
Give each line before this that contains "C-Br".

== Reply ==
Formed: C-Br in FC(F)(F)c1cnccc1Br 332.3, C-H in COC=O 415.9



微宣工作室 西安外国语大学 2022-06-25



会议为期三天,以“长安万象,共事拏云”“Commitment to Diversity, Power of Youth Diplomacy”为主题,回望历史,展望未来。本次大会共设五个委员会,一个中文委员会(历史联动委员会),四个英文委员会(联合国安全理事会、国际原子能机构、世界旅游组织、世界卫生组织)。分别就“第四次中东战争”,“刚果(金)的和平过渡,非洲维和行动”,“核废料安全、可靠与可持续利用管理”,“2030年可持续发展议程下的生态旅游与气候变化”以及“传染病突发疫情的应对机制” 等议题展开讨论。来自不同高校的优秀代表们通过核心磋商、自由辩论等形式就以上议题进行深刻、全面的探讨与交流,求同存异,共同探讨议题的解决方案与解决措施。





IAEA(International Atomic Energy Agency,国际原子能机构)

After the World War II and the Cold War, nuclear is not just a military threat, but more necessarily should be a peaceful technology for the shared benefit of all people on this world.

Encountering the energy pressure and potential environment problems, nuclear energy has been the option with higher priority.

We firmly believe that with the governance of IAEA and common efforts of all the countries, a better world with effective use of nuclear energy is about to come.

UNSC(United Nations Security Council,联合国安理会)

In our interconnected age, security challenges on this continent present a risk to the whole world.In this case,Improving the impact of  peacekeeping in Africa is a collective responsibility.

But beyond Africa, why should the world care?

The woe of Congo seems too complex and intractable for outsiders to fix.  Congo matters mainly because its people deserve better.

Given the many challenges that lie ahead, we will highlight the issue and act to learn, to suggest, to discover the measures on how we not bring Congo go back to hell.

UNWTO(United Nation World Tourism Organization,世界旅游组织)

As one of the fastest-growing economic sectors in the world, tourism is increasingly recognized as a vital contributor to job and wealth creation, economic growth, environmental protection, and poverty alleviation. People traveling each year also produce pressures in terms of greenhouse gas emissions, cultural assets etc.

Just two years ago, the people, governments and private businesses of the world – came together under the United Nations with a shared vision to embark on a historic turning point. They committed to end extreme poverty, fight inequality and injustice, and fix climate change, laying the foundation for the betterment of people, the planet, prosperity and peace through partnerships by 2030.

Tourism’s role in achieving the 2030 Agenda for Sustainable Development becomes a shared responsibility and moves to the core of decision-making within the tourism sector.

WHO(World Health Organization,世界卫生组织)

Outbreaks of infectious diseases remind us that we don’t always come prepared when virus strikes. All around the world, there are significant gaps in nations’capacity to tackle public health crisis, which extends to threaten the global society.

In this committee, we will be exploring the elements of an effective system for responding to epidemics and ways to make it possible everywhere. We hope that your participation would make a real difference and save more lives.







校对:白佳佳 黄郑欣 张玉荷






